Give each line further on that contains "Sr2Si".

'''
## Relaxed crystal structures (computed, ±0.05 eV per atom)

Sr2Si
Space group Pnma (No. 62), 12 atoms in the conventional cell
Cell: a = 8.071 Å, b = 5.106 Å, c = 9.519 Å
Sr ×4 at 0.9812 0.2500 0.8251; neighbours 5 Si at 3.25–3.79 Å, 10 Sr at 3.74–4.28 Å
Sr ×4 at 0.6516 0.7500 0.9224; neighbours 4 Si at 3.15–3.22 Å, 8 Sr at 3.74–3.98 Å
Si ×4 at 0.2536 0.7500 0.8975; neighbours 9 Sr at 3.15–3.79 Å
Volume 98.1 Å³ per formula unit, formation energy -1.26 eV per formula unit

Sr5Si3
Space group I4/mcm (No. 140), 32 atoms in the conventional cell
Cell: a = 8.032 Å, c = 15.679 Å
Sr ×16 at 0.8207 0.6793 0.3591; neighbours 5 Si at 3.25–3.41 Å, 11 Sr at 3.69–4.47 Å
Sr ×4 at 0.0000 0.0000 0.5000; neighbours 4 Si at 3.26 Å, 8 Sr at 3.69 Å
Si ×8 at 0.1087 0.6087 0.5000; neighbours 1 Si at 2.47 Å, 8 Sr at 3.25–3.27 Å
Si ×4 at 0.5000 0.5000 0.2500; neighbours 8 Sr at 3.41 Å
Volume 252.9 Å³ per formula unit, formation energy -3.51 eV per formula unit

SrZnSi
Space group P-6m2 (No. 187), 3 atoms in the conventional cell
Cell: a = 4.245 Å, c = 4.592 Å
Sr ×1 at 0.3333 0.6667 0.5000; neighbours 6 Zn at 3.36 Å, 6 Si at 3.36 Å, 8 Sr at 4.25–4.59 Å
Zn ×1 at 0.0000 0.0000 0.0000; neighbours 3 Si at 2.45 Å, 6 Sr at 3.36 Å
Si ×1 at 0.6667 0.3333 0.0000; neighbours 3 Zn at 2.45 Å, 6 Sr at 3.36 Å
Volume 71.7 Å³ per formula unit, formation energy -1.28 eV per formula unit

Sr4Zn3Si5
Space group P-6m2 (No. 187), 12 atoms in the conventional cell
Cell: a = 4.244 Å, c = 18.040 Å
Sr ×2 at 0.6667 0.3333 0.6266; neighbours 3 Zn at 3.30 Å, 9 Si at 3.33–3.35 Å, 8 Sr at 4.24–4.57 Å
Sr ×2 at 0.6667 0.3333 0.1247; neighbours 6 Si at 3.31 Å, 6 Zn at 3.33–3.34 Å, 8 Sr at 4.24–4.50 Å
Zn ×1 at 0.0000 0.0000 0.0000; neighbours 3 Si at 2.45 Å, 6 Sr at 3.33 Å
Zn ×2 at 0.3333 0.6667 0.7494; neighbours 3 Si at 2.45 Å, 6 Sr at 3.30–3.34 Å
Si ×2 at 0.0000 0.0000 0.7519; neighbours 3 Zn at 2.45 Å, 6 Sr at 3.31–3.33 Å
Si ×1 at 0.3333 0.6667 0.5000; neighbours 3 Si at 2.45 Å, 6 Sr at 3.35 Å
Si ×1 at 0.3333 0.6667 0.0000; neighbours 3 Zn at 2.45 Å, 6 Sr at 3.33 Å
Si ×1 at 0.0000 0.0000 0.5000; neighbours 3 Si at 2.45 Å, 6 Sr at 3.35 Å
Volume 281.3 Å³ per formula unit, formation energy -5.04 eV per formula unit

-----

# Crystal structures of LiMg6Si (computed, from a machine-learned potential, ±1.2 kcal/mol)

A) Amm2, 163.4 Å³ per formula unit, relative energy 0.0 kcal/mol; a = 4.923 Å, b = 6.235 Å, c = 10.648 Å
   Li (0.000, 0.500, 0.332): 10 Mg at 3.00–3.17 Å
   Mg (0.000, 0.257, 0.088): 2 Li at 3.00–3.17 Å, 2 Si at 3.01 Å, 8 Mg at 3.02–3.21 Å
   Mg (0.000, 0.500, 0.836): 10 Mg at 3.03–3.09 Å, 2 Li at 3.12 Å
   Mg (0.500, 0.246, 0.911): 1 Si at 3.02 Å, 2 Li at 3.02 Å, 8 Mg at 3.03–3.17 Å
   Mg (0.500, 0.500, 0.666): 10 Mg at 3.05–3.11 Å, 2 Si at 3.12 Å
   Si (0.500, 0.500, 0.167): 8 Mg at 3.01–3.12 Å

B) Amm2, 164.0 Å³ per formula unit, relative energy 0.9 kcal/mol; a = 4.930 Å, b = 6.202 Å, c = 10.727 Å
   Li (0.500, 0.500, 0.667): 10 Mg at 3.04–3.12 Å
   Mg (0.500, 0.748, 0.915): 8 Mg at 3.04–3.13 Å, 2 Li at 3.08–3.12 Å, 2 Si at 3.09 Å
   Mg (0.000, 0.748, 0.087): 2 Si at 3.03 Å, 8 Mg at 3.04–3.15 Å, 2 Li at 3.04 Å
   Mg (0.000, 0.500, 0.832): 10 Mg at 3.04–3.13 Å, 2 Li at 3.04 Å
   Mg (0.000, 0.500, 0.332): 2 Si at 3.04 Å, 10 Mg at 3.04–3.15 Å
   Si (0.500, 0.500, 0.166): 10 Mg at 3.03–3.10 Å

---

# Relaxed crystal structures (±0.05 eV per atom)

MgSi
Space group P1 (No. 1), 12 atoms in the conventional cell
'''

Sr2Si